If you’ve had the impression that you’ve heard more about natural disasters in recent years, you’re right: Between 2006 and 2015, an average of 127 disasters were declared annually in the United States alone—more than double the average amount of annual disaster declarations in the country over the previous 63 years.[1]
Rising temperatures have caused the atmosphere to hold more moisture, increasing the intensity of rainfall and thus increasing the likelihood and intensity of floods and the deadliness of hurricanes and monsoons. At the same time, rising sea levels heighten the risk of storm surge in coastal areas, while inland higher temperatures paired with lower than average precipitation have resulted in droughts, extreme heat waves, and wildfires.
As the frequency and intensity of natural disasters rise, the threat to the lives and livelihoods of the most vulnerable becomes more severe. A United Nations and Centre for Research on the Epidemiology of Disasters joint report on global disaster mortality from 1996 to 2015 found that an average of 327 people died per disaster in low-income countries in that 20-year span, almost five times more than the average mortality per disaster in high-income countries.[2] Additionally, survivors of disasters in poor countries are at least five times as likely to be displaced by extreme weather than people in rich countries.[3]
As disasters become more and more commonplace, it is increasingly important for donors to understand how to make their giving more effective. Keep these strategies in mind as you plan your giving.
Help Now
When disaster strikes, give cash, not goods. Unless people at the site of the disaster report that specific items are needed, sending cash is best. The early days of responding to a disaster are often chaotic. There isn’t time to sort through donations, which then take up space or likely go to waste. Needs also change fast, and cash donations allow organizations responding to the disaster to shift purchases and programming as the situation evolves. If you want to give something more tangible, consult NeedsList, which matches the specific needs of NGOs and disaster victims to donors and local suppliers of needed goods. Purchasing needed goods from local suppliers avoids shipping costs and supports the local economy in addition to helping victims.
For immediate relief, give locally as well as to national and international groups. When a disaster hits, local organizations in disaster-affected areas are often able to determine what their communities need most to recover. For example, in the wake of Hurricane Harvey, RAPIDO, a coalition of six organizations in Texas worked to accelerate disaster recovery in the area through a bottom-up community-based approach, considering architectural issues such as inadequate building codes as well as the social, economic, political and policy environment.
Large national and multinational organizations can provide important support post-disaster, too. Because these organizations often have presences and networks in place in areas before disasters hit, they are often able to mobilize and provide emergency response very quickly. For example, CARE, an international humanitarian agency, has a presence in 95 countries around the world and emergency response experts in all continents, meaning the organization is able to provide emergency relief supplies to survivors shortly after a disaster hits.
Help Later
Plan on recovery taking a long time. For example, it took a full year for almost all communities in Puerto Rico to regain electricity after Hurricane Maria took out the island’s power grid in September of 2017, and even in 2019 houses and major infrastructure, like bridges and roads, are still being rebuilt.[4] In contrast, media and donor attention to a disaster is quite short. The Center for Disaster Philanthropy estimates that one-third of all giving is complete within one to four weeks of a disaster occurring; two-thirds of giving is complete one to two months after the disaster; six months post-disaster, giving has stopped.
Full recovery efforts are typically on the scale of years, and philanthropy is still needed well after the event. Strategies donors can use to combat this mismatch of short-term giving and long-term needs include giving to a pooled fund that gathers donations when attention is greatest but disburses grants to individual nonprofits over a longer time period. Examples include several funds run by the Center for Disaster Philanthropy. Donors can also consider setting aside funds to make multi-year gifts to organizations which are engaged in longer term recovery efforts, and monitor the progress over time.
Next comes simulation data. The piece continues afterwards.
<<<
## Crystal structure (calculated, from a machine-learned potential, ±0.05 eV per atom)

### MnAl
Space group Pm-3m (No. 221), 2 atoms in the conventional cell
Cell: a = 2.967 Å
Mn ×1 at 0.0000 0.0000 0.0000; neighbours 8 Al at 2.57 Å, 6 Mn at 2.97 Å
Al ×1 at 0.5000 0.5000 0.5000; neighbours 8 Mn at 2.57 Å, 6 Al at 2.97 Å
Volume 26.1 Å³ per formula unit, formation energy -0.41 eV per formula unit

## JMn4Al8, J = Sc, Y and La, space group I4/mmm (No. 139)

ScMn4Al8: a 8.690 Å; c 5.163 Å; J–Al distance 2.89 Å; formation energy -4.08 eV per formula unit. YMn4Al8: a 8.804 Å; c 5.192 Å; J–Al distance 2.98 Å; formation energy -4.47 eV per formula unit. LaMn4Al8: a 8.975 Å; c 5.218 Å; J–Al distance 3.09 Å; formation energy -4.19 eV per formula unit.

## Polymorphs of MnAl2S4 (±5 kJ/mol)

1) Fd-3m, 128.9 Å³ per formula unit, energy above the lowest 0.0 kJ/mol; a = 10.104 Å; origin choice 2
   Mn (0.625, 0.625, 0.125): 4 S at 2.39 Å
   Al (0.000, 0.750, 0.250): 6 S at 2.41 Å
   S (0.262, 0.988, 0.988): 1 Mn at 2.39 Å, 3 Al at 2.41 Å

2) R3m, 136.2 Å³ per formula unit, energy above the lowest 97.7 kJ/mol; a = 3.633 Å, c = 35.754 Å
   Mn (0.667, 0.333, 0.399): 4 S at 2.32–2.54 Å
   Al (0.667, 0.333, 0.629): 6 S at 2.39–2.51 Å
   Al (0.000, 0.000, 0.528): 4 S at 2.24–2.26 Å
   S (0.333, 0.667, 0.661): 3 Al at 2.39 Å, 1 Mn at 2.54 Å
   S (0.667, 0.333, 0.504): 3 Al at 2.26 Å
   S (0.000, 0.000, 0.426): 3 Mn at 2.32 Å
   S (0.000, 0.000, 0.591): 4 Al at 2.24–2.51 Å

## Crystal structures (±5 kJ/mol per atom)

### Sc3Mn3Al7Si5
Space group P6_3/mmc (No. 194), 36 atoms in the conventional cell
Cell: a = 8.302 Å, c = 8.942 Å
Sc ×6; neighbours 4 Si at 2.67–2.84 Å, 7 Al at 2.88–3.06 Å, 4 Mn at 3.13 Å, 2 Sc at 3.32 Å
Mn ×6; neighbours 4 Si at 2.40–2.43 Å, 4 Al at 2.52 Å, 4 Sc at 3.13 Å
Al ×12; neighbours 2 Mn at 2.52 Å, 3 Si at 2.62–2.66 Å, 3 Al at 2.75–2.81 Å, 3 Sc at 2.99–3.06 Å
Al ×2; neighbours 6 Al at 2.81 Å, 3 Sc at 2.88 Å
Si ×6; neighbours 2 Mn at 2.40 Å, 4 Al at 2.62 Å, 2 Si at 2.66 Å, 2 Sc at 2.84 Å
Si ×4; neighbours 3 Mn at 2.43 Å, 3 Al at 2.66 Å, 3 Sc at 2.67 Å
Volume 266.9 Å³ per formula unit, formation energy -845 kJ/mol

### Mn3Al4Si2
Space group C2 (No. 5), 36 atoms in the conventional cell
Cell: a = 4.563 Å, b = 7.846 Å, c = 12.927 Å, β = 99.79 °
Mn ×2; neighbours 4 Al at 2.47–2.50 Å, 6 Si at 2.57–2.65 Å, 4 Mn at 3.05–3.06 Å
Mn ×4; neighbours 7 Al at 2.47–2.64 Å, 3 Si at 2.56–2.67 Å, 4 Mn at 3.11–3.16 Å
Mn ×4; neighbours 3 Si at 2.42–2.53 Å, 7 Al at 2.55–2.67 Å, 4 Mn at 3.05–3.16 Å
Mn ×2; neighbours 2 Si at 2.48 Å, 8 Al at 2.53–2.65 Å, 4 Mn at 3.11 Å
Al ×4; neighbours 2 Al at 2.52 Å, 5 Mn at 2.53–2.64 Å, 3 Si at 2.58–2.69 Å
Al ×4; neighbours 5 Mn at 2.47–2.66 Å, 2 Si at 2.51–2.53 Å, 3 Al at 2.60–2.67 Å
Al ×2; neighbours 5 Mn at 2.49–2.63 Å, 2 Si at 2.53 Å, 3 Al at 2.61–2.66 Å
Al ×4; neighbours 5 Mn at 2.47–2.67 Å, 1 Si at 2.48 Å, 4 Al at 2.52–2.67 Å
Al ×2; neighbours 5 Mn at 2.51–2.65 Å, 5 Al at 2.52–2.66 Å
Si ×2; neighbours 5 Mn at 2.43–2.64 Å, 2 Al at 2.53 Å, 2 Si at 2.60 Å
Si ×4; neighbours 5 Mn at 2.48–2.67 Å, 5 Al at 2.51–2.69 Å
Si ×2; neighbours 5 Mn at 2.42–2.65 Å, 2 Al at 2.48 Å, 2 Si at 2.60 Å
Volume 114.0 Å³ per formula unit, formation energy -221 kJ/mol

### SmMn4Al8
Space group I4/mmm (No. 139), 26 atoms in the conventional cell
Cell: a = 8.859 Å, c = 5.195 Å
Sm ×2; neighbours 12 Al at 3.02–3.28 Å, 8 Mn at 3.39 Å
Mn ×8; neighbours 8 Al at 2.58–2.69 Å, 2 Mn at 2.60 Å, 2 Sm at 3.39 Å
>>>
Help Better
Donors can have a significant long-term impact by taking the opportunity to dedicate part of their donations to preventing and preparing for future disasters. Although just 11% of disaster assistance giving in North America in 2016 went towards resilience, risk reduction, mitigation, and preparedness, research shows that every dollar spent on disaster preparedness results in at least six dollars of savings.[3] Consider supporting efforts promoting innovation, coordination, accountability, and prevention.
What follows are examples of initiatives working to address both immediate disaster relief and long-term preparation and mitigation with a focus on innovation, coordination, accountability, and prevention.
Fund innovative approaches. After a disaster hits, one of the most effective ways of improving the lives of survivors is direct cash transfers. For example, in 2017, the World Food Programme assisted 19.2 million people at risk of starvation with cash transfers, amounting to 30% of WFP’s food assistance portfolio. Dispensing cash instead of food where possible is a relatively new approach, and has reduced the cost of assistance, maximizing the number of people that can be reached, and allowing for more flexible and responsive help. Studies have shown that every $1 given to a refugee or vulnerable citizen results in another $2 in the local economy.
Other innovative approaches address climate change. More than 150 million people live on land that will be below sea level or regular flood levels by the end of the century.[5] Mitigating the damage of rising sea levels requires considerable innovation and creativity. The Rockefeller Foundation established 100 Resilient Cities in 2013 in order to help cities build resilience to 21st century challenges, like increasing natural disasters. 100 cities were selected to join the 100RC network, representing more than one-fifth of the world’s urban population, and were provided with the resources to develop a plan to become more economically and physically resilient. Although the existing 100 Resilient Cities organization concluded on July 31, 2019, The Rockefeller Foundation announced that same month that it would dedicate $8 million to continue supporting member cities within the network.
Coordinate for more efficient distribution of aid. When a disaster strikes, the sheer volume of organizations on the ground trying to help can make providing effective and efficient aid to those who need it most difficult. Direct Relief, a humanitarian aid nonprofit, coordinates with local, national, and international responders to avoid duplications of efforts, logistical bottlenecks, and to ensure resources are used efficiently.
Coordination and information sharing between disaster relief organizations can lead to more effective organizations and targeted aid. The National Voluntary Organizations Active in Disaster (NVOAD) is an association of organizations involved in the mitigation and alleviation of disasters that works to improve the delivery of services to disaster affected communities by providing a forum promoting cooperation, communication, coordination, and collaboration. National members include the American Red Cross, Americares, Direct Relief, Feeding America, Habitat for Humanity, among others.
Improve accountability. Keeping track of organizations and their effectiveness is challenging, especially since the chaos of disasters can invite corruption or misuse of donor funds. The Disaster Accountability Project (DAP) has various reports investigating the effectiveness of agencies operating in a range of locations, including Haiti, Nepal, and New York after Superstorm Sandy. DAP also offers resources such as the Disaster Policy Wiki, which has more than 1,000 post-disaster relief policy recommendations to improve management systems. In 2017, DAP launched SmartResponse.org, a platform designed to help donors make more informed decisions about their disaster relief aid while simultaneously increasing organization transparency by requiring organizations to share data in order to be included on the “how to help” lists SmartResponse provides donors.
Immediately following disasters, it can be difficult for those affected to directly engage with the government and other aid organizations attempting to help them. To address this problem, Accountability Lab partners with local NGOs around the world to promote greater accountability and responsiveness of government and other institutions. After the Nepal earthquake, for example, Accountability Lab partners set up citizen “help desks” to coordinate relief efforts and serve as a conduit for on the-ground information about what was and was not working.
Include prevention efforts and long-term support. In the aftermath of Hurricanes Maria and Irma, some areas of Puerto Rico went without power for months. In order to prepare for next hurricane season, The Solar Foundation is installing solar and battery storage at health clinics, community centers, and other critical locations in Puerto Rico through their Solar Saves Lives initiative, funded in part by the Center for Disaster Philanthropy and the Clinton Foundation. Because solar energy can be stored in batteries, solar energy and battery storage will ensure that these critical locations don’t lose power next time a storm hits.
Organizations with pre-existing networks on the ground before a disaster strikes are uniquely positioned to prepare for and provide aid immediately after disasters. Feeding America, a network of 200 food banks and 60,000 food pantries and meal programs in the United States, positions emergency food supplies throughout the country to distribute in the event of a disaster. After most disaster organizations have moved on, Feeding America remains in communities providing aid to the low-income and at-risk populations who are disproportionately impacted by natural disasters.
For those living in constant conflict and recurring cycles of natural disasters, linkages to comprehensive, quality healthcare services are needed to ensure health and build community resilience. As part of a community-based approach to prevention, International Medical Corps (IMC) provided immediate medical services following the devastation of Hurricane Dorian in the Bahamas, through mobile medical teams and house-to-house visits to ensure access to health and clean water. IMC trained more than 130 local community members, including health staff, social service specialists and police officers, on Grand Bahama with topics spanning health and hygiene awareness, self-care, and positive coping strategies, or Psychological First Aid.
1 Stults, M. (2017). Integrating climate change into hazard mitigation planning. Climate Risk Management.
2 Centre for Research on Epidemiology of Disasters. (2016). Poverty & Death: Disaster Mortality 1996-2015. UN Office for Disaster
Risk Reduction.
3 Oxfam. (2019). 5 natural disasters that beg for climate action.
4 Allen, G and Peñaloza, M. (2019). ‘I Don’t Feel Safe’: Puerto Rico Preps For Next Storm Without Enough Government Help. NPR.
5 Schwartz, J. (2019). As Floods Keep Coming, Cities Pay Residents to Move. New York Times.
More Guidance
Media coverage of disasters often includes the names and contact information of organizations that are responding.
- The Center for Disaster Philanthropy
- International Federation of the Red Cross
- The Global Disaster Alert and Coordination System
- The US Department of Health and Human Services Disaster Information Management Research Center
- MSF/Doctors Without Borders: a well-regarded international nonprofit and often among the first on the scene of multiple international disasters
- United Nations Office for Disaster Risk Reduction: an international coordinating body promoting disaster preparedness and mitigation strategies among members.
- Disaster Accountability Project